Data:
Bond dissociation enthalpy by substituent, calculated (isolated molecules, 298.15 K, from a machine-learned potential, ±0.6 kcal/mol)

substituent	molecule	product	bond dissociation enthalpy (kcal/mol)
amino	NCNS(=O)(=O)c1cccc(-c2ccccc2)c1	NCN[S](=O)=O + [c]1cccc(-c2ccccc2)c1	83.7
methyl	CCNS(=O)(=O)c1cccc(-c2ccccc2)c1	CCN[S](=O)=O + [c]1cccc(-c2ccccc2)c1	85.1
H	CNS(=O)(=O)c1cccc(-c2ccccc2)c1	CN[S](=O)=O + [c]1cccc(-c2ccccc2)c1	85.3
mercapto	O=S(=O)(NCS)c1cccc(-c2ccccc2)c1	O=[S](=O)NCS + [c]1cccc(-c2ccccc2)c1	85.8
fluoro	O=S(=O)(NCF)c1cccc(-c2ccccc2)c1	O=[S](=O)NCF + [c]1cccc(-c2ccccc2)c1	86.3
bromo	O=S(=O)(NCBr)c1cccc(-c2ccccc2)c1	O=[S](=O)NCBr + [c]1cccc(-c2ccccc2)c1	86.3
chloro	O=S(=O)(NCCl)c1cccc(-c2ccccc2)c1	O=[S](=O)NCCl + [c]1cccc(-c2ccccc2)c1	86.4
hydroxy	O=S(=O)(NCO)c1cccc(-c2ccccc2)c1	O=[S](=O)NCO + [c]1cccc(-c2ccccc2)c1	87.3

* * *

## Isomers of C5H13ClN2 (computed, gas phase, 298.15 K, ±0.4 kcal/mol)

isomer: enthalpy above the lowest of these (kcal/mol)
CN(C)[C@H](Cl)CCN: 0.0
CN(C)[C@H](N)CCCl: 2.9
CN(C)C[C@H](Cl)CN: 5.0

* * *

# Computed geometry and vibrations of CP(C)CC=[N+]=[N-], C4H9N2P (gas phase, Å, at the energy minimum)

Frequencies (harmonic, cm-1): 53, 70, 182, 203, 226, 228, 259, 263, 341, 455, 523, 564, 656, 711, 727, 764, 831, 896, 915, 966, 1012, 1193, 1219, 1249, 1313, 1328, 1423, 1444, 1464, 1472, 1479, 1483, 2114, 3026, 3028, 3042, 3094, 3114, 3114, 3124, 3125, 3242
Zero-point energy: 335 kJ/mol
Entropy at 298.15 K (vibrations below 60 cm^-1 counted as 60): 392.8 J/(mol K)
Rotational constants (GHz): 3.800, 1.310, 1.191

16
C4H9N2P
C 0.45 -1.92 0.14
P 0.78 -0.55 -1.03
C -0.94 -0.12 -1.48
C 1.14 0.82 0.18
C 0.16 1.04 1.29
N -0.77 1.93 1.17
N -1.57 2.74 1.04
H 0.10 -2.79 -0.43
H 1.36 -2.20 0.65
H -0.32 -1.66 0.87
H -1.36 -0.93 -2.09
H -0.96 0.79 -2.08
H -1.57 0.02 -0.60
H 1.24 1.74 -0.41
H 2.12 0.62 0.60
H 0.13 0.45 2.19

Task:
Starting at the line with "cm^-1 counted", write out the rest of the lines above.

Answer:
Entropy at 298.15 K (vibrations below 60 cm^-1 counted as 60): 392.8 J/(mol K)
Rotational constants (GHz): 3.800, 1.310, 1.191

16
C4H9N2P
C 0.45 -1.92 0.14
P 0.78 -0.55 -1.03
C -0.94 -0.12 -1.48
C 1.14 0.82 0.18
C 0.16 1.04 1.29
N -0.77 1.93 1.17
N -1.57 2.74 1.04
H 0.10 -2.79 -0.43
H 1.36 -2.20 0.65
H -0.32 -1.66 0.87
H -1.36 -0.93 -2.09
H -0.96 0.79 -2.08
H -1.57 0.02 -0.60
H 1.24 1.74 -0.41
H 2.12 0.62 0.60
H 0.13 0.45 2.19

Westfield, prepare your political jousting sticks


Vice President, Fiscal Conservatives of Hamilton County

Editor’s note: The following Op-Ed column is provided to the Reporter by Marla Ailor, who serves as Vice President of the Fiscal Conservatives of Hamilton County. It this column, Ailor details her understanding of the current state of the Grand Junction Plaza project in downtown Westfield.

In this past week’s Westfield Redevelopment Commission (RDC) meeting, commission members were updated on the Grand Junction Plaza.

Once touted by Mayor Andy Cook as what would be Westfield’s “crown jewel,” it’s a six-acre, $35 million dollar park in the center of downtown Westfield. In a brief statement, the Mayor’s Chief of Staff, Todd Burtron, said, “I think it’s important to note that obviously the project has brought a lot of attention; with some individuals in our community, it’s become a political jousting stick.”

While we can’t be 100 percent sure what he meant, we are prepared to wield our collective lances and take the first jab at the status of the project.

Blaming the conditions of the construction market, Burtron went on to note that cost overruns beyond initial estimates are “not unique to public projects, particularly in Hamilton County.” Having exhausted the entire $35 million dollar BAN (Bond Anticipation Note) borrowed for Grand Junction, these major attractions have been excluded from the budget allowances: The ice rink, the stage structure, and the majority of the vertical structures including the trailhead building and a café. Having paid Land Collective, LLC $4,174,839.82 (from 2014 to current), one might say it was a wasteful use of money given someone’s decision to remove or delay the amenities David Rubin spent so much time designing. Thus far, that “someone” seems to be Mr. Lollar and the Mayor.

Commission member Bob Beaudry expressed his concerns, saying, “We’re getting a lot less than what was presented to us, as a public,” and “It disturbs me, what’s happening here.” To which Public Works Director Jeremy Lollar responded, “No one is more frustrated than me.”

While the permanent ice-skating rink has been excluded from the park, Lollar is making plans to investigate the costs of a temporary structure, much like those used at Carmel’s Palladium and Noblesville’s Federal Hill Commons. As for the vertical structures, the plumbing and electrical work is being roughed-in and piles are being set in the foundations for the structures. This means that DESPITE BEING OUT OF MONEY, there are plans to complete them, one way or another. (There wouldn’t be any need for the rough-ins otherwise.)

In 2019, The Westfield Current’s Anna Skinner wrote, “The $35 million would fund the entire project – everything from landscaping and playground equipment to construction of the amphitheater, ice skating rink, trailhead and more. The $35 million also accounts for issuance and interest costs, which amount to $4 million.”

Yet we know from the RDC meeting the playground equipment is being paid for via park impact fees and the remainder of the amenities promised will need to be “phased in” or paid for using alternative resources estimated today between $9 and $13 million dollars (to build the vertical structures originally promised).

Also in a 2019 article, written by Braden Ochs for Towne Post Network, Grand Junction Task Force member Teresa Skelton said, “We didn’t just want a park, we have parks and they’re wonderful. We wanted a ‘wow factor.’” Most residents should be left saying, “Wow,” not because of the gem-of-a-park Westfield leadership has built, but rather, because of the damaging authoritarian behavior being paraded as power and influence, which hasn’t been able to help avoid to the massive funding shortfall or aid in anyone’s ability to complete the project as promised.

To add insult to injury, in the final two minutes of the RDC meeting with many questions remaining, the commissioners were threatened with the task of approving the third and final GMP (Guaranteed Maximum Price) for Grand Junction. Commission Chairman Joe Plankis said, “Ladies and gentlemen, we need to move on this because, otherwise, construction will stop tomorrow.”

Evidently, Mr. Plankis’ fellow commission members actually believed him.

Westfield’s Finance Committee and City Council plan to hear these updates at their upcoming meetings on Dec. 1 and Dec. 14, respectively, but all you can view the RDC meeting on YouTube (beginning at timestamp 30:53) to know where this project stands today.

If you have concerns or questions about being over-promised and underwhelmed by the status of the Grand Junction Plaza or its funding, we recommend reaching out to the City Council and asking them, “Where did the $35 million go?” The current council members certainly aren’t the people to blame, but we feel they have a fiduciary interest in getting the answers.

The Fiscal Conservatives of Hamilton County is a multi-partisan organization of Hamilton County residents who are volunteers focused on fiscal policy and fiscal issues. It is free of outside control by any individual, organization or group. It exists to distribute opinions on issues affecting Hamilton County residents. Opinions expressed in signed articles do not necessarily represent the views of all members of the FCoHC or its board members.